Component 1a: Demonstrating Knowledge of Content and Pedagogy
Score: Proficient
Feedback: The teacher demonstrates a solid understanding of the content and pedagogical strategies. The lesson plan on "Should Cash Disappear?" is well-structured and includes a variety of activities such as reading, discussion, and debate, which are appropriate for the 4th-grade gifted students. The teacher effectively integrates technology by using a video to introduce the topic, which aligns with the students' interests and enhances engagement.
Component 1b: Demonstrating Knowledge of Students
Score: Proficient
Feedback: The teacher shows a good understanding of the students' prior knowledge, language development, and social-emotional needs. The lesson plan indicates that the students are gifted and capable of abstract thinking, which is considered in the design of the lesson activities. The teacher also plans for independent work to cater to the students' preference for advanced challenges.
Component 1c: Setting Instructional Outcomes
Score: Proficient
Feedback: The instructional outcomes are clear, measurable, and aligned with the state standards. The lesson aims to develop students' critical thinking and persuasive writing skills, which are appropriate for the grade level and subject. The outcomes are also challenging yet achievable for the gifted students.
Component 1d: Demonstrating Knowledge of Resources
Score: Proficient
Feedback: The teacher effectively utilizes a variety of resources, including the Scholastic magazine, video, and close-reading questions. These resources are appropriate for the lesson's objectives and enhance the students' understanding of the topic.
Component 1e: Designing Coherent Instruction
Score: Proficient
Feedback: The lesson plan is well-organized and includes a logical sequence of activities that build on each other. The use of a hook activity, guided reading, class discussion, and independent writing ensures that students are actively engaged and can apply their learning in different contexts.
Component 1f: Designing Student Assessments
Score: Proficient
Feedback: The teacher includes both formative and summative assessments to monitor student progress. The close-reading questions and class discussion serve as formative assessments, while the "Support Your Stance" worksheet is a summative assessment that evaluates students' ability to synthesize information and form a persuasive argument.
Component 2a: Creating an Environment of Respect and Rapport
Score: Proficient
Feedback: The teacher fosters a respectful and supportive classroom environment. The lesson transcript shows that the teacher encourages students to share their opinions and respects their diverse perspectives. The use of a debate activity further promotes a culture of respect and open dialogue.
Component 2b: Establishing a Culture for Learning
Score: Proficient
Feedback: The teacher sets high expectations for all students and emphasizes the importance of critical thinking and persuasive writing. The lesson activities are designed to challenge the students and promote a culture of intellectual engagement.
Component 2c: Managing Classroom Procedures
Score: Proficient
Feedback: The teacher effectively manages classroom procedures, ensuring smooth transitions between activities. The lesson plan includes clear instructions for each activity, and the teacher maintains a well-organized classroom environment.
Component 2d: Managing Student Behavior
Score: Proficient
Feedback: The teacher has established clear behavior expectations and effectively manages student behavior. The lesson transcript shows that the teacher addresses any disruptions promptly and maintains a positive classroom atmosphere.
Component 2e: Organizing Physical Space
Score: Proficient
Feedback: The physical space is well-organized to support the lesson activities. The use of a projector for the video and the arrangement of the classroom for the debate activity ensure that all students can participate and engage with the content.
Component 3a: Communicating with Students
Score: Proficient
Feedback: The teacher communicates clearly and effectively with the students. The lesson transcript shows that the teacher provides clear instructions and explanations, and checks for understanding throughout the lesson.
Component 3b: Engaging with Students
Score: Proficient
Feedback: The teacher engages students in meaningful learning activities that are aligned with the lesson objectives. The use of a video, guided reading, class discussion, and independent writing ensures that students are actively involved in the learning process.
Component 3c: Using Assessment in Instruction
Score: Proficient
Feedback: The teacher uses formative assessments to monitor student progress and adjust instruction as needed. The close-reading questions and class discussion provide opportunities for the teacher to check for understanding and provide feedback.
Component 3d: Demonstrating Flexibility and Responsiveness
Score: Proficient
Feedback: The teacher demonstrates flexibility and responsiveness by adjusting the lesson based on student needs and interests. The lesson plan includes opportunities for independent work and one-on-one support, ensuring that all students can succeed.
Overall Score: Proficient
Comprehensive Assessment:
The teacher demonstrates a strong understanding of content and pedagogy, effectively plans and prepares for instruction, and creates a positive and engaging classroom environment. The instructional delivery is effective, and the teacher uses a variety of assessment strategies to monitor student progress.

Task:
Count the lines further down that hold "kcal".

Data:
'''
Tautomers (calculated, gas phase, 298.15 K, ±0.5 kcal/mol)

| tautomer A | tautomer B | ΔH (A to B) (kcal/mol) | ΔG (A to B) (kcal/mol) |
| --- | --- | --- | --- |
| C=CC(N=C(C)O)OC#N | C=CC(NC(C)=O)OC#N | -12.4 | -12.6 |
| C=CC(NC(=C)O)OC#N | C=CC(NC(C)=O)OC#N | -23.4 | -24.3 |
| CC(C)(CCCO)c1ccc(=N)[nH]c1 | CC(C)(CCCO)c1ccc(N)nc1 | -13.7 | -13.5 |
'''

Answer:
2